Malaria Scare

Malaria Scare

Malaria is back in full force; killing more than three million people a year, making it humanity's deadliest infection. This includes an estimated 700,000 children. This death toll is comparable to the AIDS death toll. More than 90 per cent of these deaths are in sub-Saharan Africa.

(PRWEB) September 22, 2003

The World Health Organization [WHO], founded in 1948, targeted for eradication one of the worldÂ’s oldest diseases, Malaria, which dates back to the fifth century BC.

A potential consequence of global warming, foreseen for the coming century, is a change in the distribution and incidence of malaria. This may directly affect the behavior and geographical distribution and life cycle of malaria mosquitoes. This could also have an indirect effect by influencing environmental factors such as vegetation and available breeding sites.

Malaria is back in full force; killing more than three million people a year, making it humanity's deadliest infection. This includes an estimated 700,000 children. This death toll is comparable to the AIDS death toll. More than 90 per cent of these deaths are in sub-Saharan Africa. This deadly re-emergence can have numerous causes: the malaria parasite developing a resistant to vaccines; ever-increasing international travel; climate change due to global warming; mass refugee migration; increased logging, irrigation, road building, and mining, all creating a favorable climate for increased mosquito breeding.

The parasites that cause malaria infect 300 to 500 million people annually. Nearly half the world's population lives in countries where malaria epidemics occur, and as the parasites' resistance to drugs grows, the toll is expected to steadily worsen.

Deaths due to Malaria affect more than the direct victims; countries with a high incidences of malaria have one-third the income levels of nations that are unaffected by malaria. Malaria increases the incidences of poverty by interfering with school attendance by sick children and by disabling agricultural workers during peak harvests. WHO claims that the estimated costs of malaria, directly and indirectly, in sub-Saharan Africa are over $2 billion each year.

What puzzles the researchers is how malaria continues to outsmart both the human immune system and modern science, causing researchers to struggle to understand the history of malaria and how it arose. There is new evidence that malariaÂ’s devastation is a relatively recent phenomenon and that it is more deadly now that it was just a few thousand years ago.

The mosquito needs sunshine and shallow pools of water to lay their eggs in. The dense forest that covered most of Africa wouldn't have provided such pools. Coluzzi's research suggests A. gambiae [malaria-carrying mosquito] is highly adaptable, and he argues the mosquito could have fed on other mammals when forest-dwelling people were less accessible. Agriculture is considered to be another factor in malaria's spread. In 1958, anthropologist Frank Livingstone, then a professor at the University of Michigan in Ann Arbor, suggested that ecological changes accompanying the human transition to farming fostered the spread of malaria. This change also placed a concentrated population of people on which they could feed. This theory would place Africa's first farmers and the land changes they wrought as causing the malaria to become so widespread.

According to Livingstone's scenario: early West African cultivators about 3,000 years ago began clearing forest to grow crops. As cultivators slashed, burned, and planted swathes through the forest, A. gambiae mosquitoes could have adapted to feed on people, states Coluzzi. The agricultural scenario is appealing, but the archeological evidence to back it up isn't strong. Slash-and-burn cultivation has been common throughout much of sub-Saharan Africa for at least 500 years, but there is "very scant evidence [of it] in tropical forest zones in the archeological record," says Robert Dewar, an African archeologist at the University of Connecticut in Storrs.

Zimbabwe is in the grip of a malaria epidemic, infecting 13,000 people and killing 18 people in the past week alone, a senior official of the Health Ministry disclosed Sunday.

Dr Jokonya Chirenda feared a further dramatic increase in infection and fatalities, as conditions are ideal for breeding of mosquitoes that carry the malaria blood parasite. Two deaths were recorded over the past week in the traditionally malaria-free municipal area of the capital, now troubled by deteriorating infrastructure and massive overcrowding. However, said Chirenda, the two victims may have picked up the infection in rural areas.

Manicaland province, next to Mozambique, was worst affected, with 5,028 cases and seven deaths over the past week.

Pasted in at this point: simulation data
<<<
## Crystal structures (calculated, from a machine-learned potential, ±0.03 eV/atom)

### MgMo2W2Te4Se2S2
Space group Cm (No. 8), 26 atoms in the conventional cell
Cell: a = 5.797 Å, b = 3.348 Å, c = 29.604 Å, β = 93.76 °
Mg ×2 at 0.0130 0.5000 0.1223
Te ×2 at 0.0435 0.5000 0.2282
Te ×2 at 0.9791 0.5000 0.0177
Te ×2 at 0.4369 0.0000 0.8913
Te ×2 at 0.0860 0.5000 0.3551
Mo ×2 at 0.7914 0.0000 0.9546
Mo ×2 at 0.1409 0.5000 0.5207
W ×2 at 0.8850 0.5000 0.7313
W ×2 at 0.7314 0.5000 0.2915
Se ×2 at 0.8262 0.5000 0.5763
Se ×2 at 0.7889 0.5000 0.4651
S ×2 at 0.2012 0.5000 0.6803
S ×2 at 0.7354 0.0000 0.7823
Volume 286.7 Å³ per formula unit, formation energy -0.413 eV/atom

### MgMo2W2Te2Se4S2
Space group Cm (No. 8), 26 atoms in the conventional cell
Cell: a = 5.707 Å, b = 3.295 Å, c = 28.972 Å, β = 93.74 °
Mg ×2 at 0.4921 0.0000 0.1361
Te ×2 at 0.4589 0.0000 0.0294
Te ×2 at 0.4158 0.0000 0.8988
Mo ×2 at 0.7707 0.0000 0.9643
Mo ×2 at 0.6197 0.0000 0.5107
W ×2 at 0.3614 0.0000 0.7268
W ×2 at 0.7119 0.5000 0.2945
Se ×2 at 0.6756 0.0000 0.6692
Se ×2 at 0.5261 0.0000 0.2368
Se ×2 at 0.7138 0.0000 0.7844
Se ×2 at 0.5643 0.0000 0.3521
S ×2 at 0.8038 0.5000 0.5632
S ×2 at 0.7690 0.5000 0.4582
Volume 271.8 Å³ per formula unit, formation energy -0.536 eV/atom


## Crystal structure (±0.03 eV per atom)

MgMo2W2Te2Se4S2
Space group P1 (No. 1), 13 atoms in the conventional cell
Cell: a = 3.299 Å, b = 3.300 Å, c = 39.441 Å, α = 87.61 °, β = 87.60 °, γ = 60.00 °
Mg ×1 at 0.0906 0.3686 0.3789; neighbours 1 S at 2.72 Å, 1 Se at 2.90 Å
Te ×1 at 0.6367 0.9452 0.7022; neighbours 3 Mo at 2.68 Å, 6 Te at 3.30 Å
Te ×1 at 0.6688 0.9768 0.6066; neighbours 3 Mo at 2.68 Å, 6 Te at 3.30 Å
Mo ×1 at 0.1716 0.4726 0.0993; neighbours 6 Se at 2.52 Å
Mo ×1 at 0.9861 0.2943 0.6545; neighbours 6 Te at 2.68 Å, 6 Mo at 3.30 Å
W ×1 at 0.7183 0.9994 0.4865; neighbours 6 S at 2.43 Å
W ×1 at 0.4642 0.7405 0.2631; neighbours 6 Se at 2.53 Å
Se ×1 at 0.1168 0.3930 0.3054; neighbours 3 W at 2.53 Å, 1 Mg at 2.90 Å
Se ×1 at 0.5188 0.8200 0.0573; neighbours 3 Mo at 2.52 Å
Se ×1 at 0.4909 0.7919 0.1414; neighbours 3 Mo at 2.52 Å
Se ×1 at 0.1449 0.4212 0.2208; neighbours 3 W at 2.53 Å
S ×1 at 0.0646 0.3454 0.4480; neighbours 3 W at 2.44 Å, 1 Mg at 2.72 Å
S ×1 at 0.0387 0.3201 0.5250; neighbours 3 W at 2.43 Å
Volume 371.4 Å³ per formula unit, formation energy −6.93 eV per formula unit
>>>

Africa nearly reached its goal of eradicating malaria in the 1960s, but new, resistant strains have evolved that are resistant to the usual methods of medication as well as to normal insecticides.

Some authorities have called for reintroduction of the insecticide DDT, dropped in the 1970s because of damaging environmental effects. Zimbabwe's under-funded hospitals are already unable to cope with an AIDS epidemic claiming up to 1,000 lives a day and infecting at least one adult in five.

If temperate climates see a small increase in temperature this can result in a malaria epidemic. This would not have such a dramatic effect in most developed countries because they would be in a position to take mitigating measures; the numbers of life lost due to malaria infection would remain negligible compared with the endemic areas in the world.

The main changes would be in temperate climates where mosquitoes already occur but where development of the parasite is limited by temperature. By the year 2100 the potential for malaria transmission would exist in large parts of North America, Europe, and Asia even with a mosquito density a hundred or more times smaller than in 1990. Because of their high potential receptivity, the highest risks for the introduction of malaria transmission remain in the non-endemic regions bordering on malarial areas.

Epidemic potential at higher altitudes within malarial areas such as the eastern highlands of Africa or the Andes region in South America is of particular importance. An increase of several degrees in temperature may raise the epidemic potential sufficiently to change normally non-malarial areas to areas with seasonal epidemics.

In areas that have a lower incidence of malaria, a relatively small increase in malaria transmission could lead to a large increase in people suffering from malaria. Where malaria is common, the population develops, over time, high levels of immunity so that the change is far less pronounced. However, the major part of the malaria fatalities will remain in the highly endemic countries of tropical Africa.

(a data listing from elsewhere)
~~~
Pd3E (P6_3/mmc), E = Zn, Cd and Hg (computed, ±1.2 kcal/mol per atom)

compound,a (Å),c (Å),volume per formula unit (Å³),E–Pd distance (Å),formation energy from the elements (kcal/mol)
Pd3Zn,5.452,4.433,57.1,2.71,-33
Pd3Cd,5.584,4.571,61.7,2.79,-28
Pd3Hg,5.593,4.604,62.4,2.80,-20

XPd3 (P6_3/mmc), X = Ti, Zr and Hf

{"compound": "TiPd3", "a (Å)": "5.473", "c (Å)": "8.930", "volume per formula unit (Å³)": "57.9", "formation energy from the elements (kcal/mol)": "−63"}
{"compound": "ZrPd3", "a (Å)": "5.595", "c (Å)": "9.197", "volume per formula unit (Å³)": "62.3", "formation energy from the elements (kcal/mol)": "−82"}
{"compound": "HfPd3", "a (Å)": "5.575", "c (Å)": "9.151", "volume per formula unit (Å³)": "61.6", "formation energy from the elements (kcal/mol)": "−86"}

Crystal structures (±5 kJ/mol per atom)

YPdZn
Space group P-62m (No. 189), 9 atoms in the conventional cell
Cell: a = 7.244 Å, c = 3.823 Å
Y ×3 at 0.5948 0.5948 0.0000
Zn ×3 at 0.2512 0.2512 0.5000
Pd ×1 at 0.0000 0.0000 0.0000
Pd ×2 at 0.3333 0.6667 0.5000
Volume 57.9 Å³ per formula unit, formation energy -221 kJ/mol

---

YPdZn
Space group Pnma (No. 62), 12 atoms in the conventional cell
Cell: a = 6.982 Å, b = 4.071 Å, c = 8.113 Å
Y ×4 at 0.0474 0.2500 0.3108
Zn ×4 at 0.6351 0.2500 0.5652
Pd ×4 at 0.2507 0.2500 0.6184
Volume 57.7 Å³ per formula unit, formation energy -224 kJ/mol

---

YPdZn2
Space group Fm-3m (No. 225), 16 atoms in the conventional cell
Cell: a = 6.509 Å
Y ×4 at 0.5000 0.0000 0.5000
Zn ×8 at 0.7500 0.2500 0.2500
Pd ×4 at 0.0000 0.5000 0.0000
Volume 69.0 Å³ per formula unit, formation energy -196 kJ/mol

---

YbPd2
Space group Immm (No. 71), 6 atoms in the conventional cell
Cell: a = 3.336 Å, b = 4.324 Å, c = 8.244 Å
Yb ×2 at 0.5000 0.0000 0.5000
Pd ×4 at 0.0000 0.0000 0.7742
Volume 59.5 Å³ per formula unit, formation energy -122 kJ/mol

---

Yb3Pd
Space group Pnma (No. 62), 16 atoms in the conventional cell
Cell: a = 7.640 Å, b = 9.480 Å, c = 6.461 Å
Yb ×8 at 0.1750 0.0621 0.8406
Yb ×4 at 0.0345 0.2500 0.3657
Pd ×4 at 0.3790 0.2500 0.5523
Volume 117.0 Å³ per formula unit, formation energy -169 kJ/mol

---

YbPdZn
Space group Pnma (No. 62), 12 atoms in the conventional cell
Cell: a = 6.954 Å, b = 4.251 Å, c = 7.874 Å
Yb ×4 at 0.5220 0.2500 0.8118
Zn ×4 at 0.6544 0.2500 0.4305
Pd ×4 at 0.7241 0.7500 0.6133
Volume 58.2 Å³ per formula unit, formation energy -193 kJ/mol

---

YbPd2Zn
Space group Fm-3m (No. 225), 16 atoms in the conventional cell
Cell: a = 6.468 Å
Yb ×4 at 0.5000 0.5000 0.5000
Zn ×4 at 0.0000 0.0000 0.0000
Pd ×8 at 0.7500 0.2500 0.7500
Volume 67.6 Å³ per formula unit, formation energy -254 kJ/mol

---

Pd3Zn
Space group P6_3/mmc (No. 194), 8 atoms in the conventional cell
Cell: a = 5.452 Å, c = 4.433 Å
Zn ×2 at 0.3333 0.6667 0.7500
Pd ×6 at 0.1680 0.3360 0.2500
Volume 57.1 Å³ per formula unit, formation energy -138 kJ/mol

T3Pd2 (P4/mbm), T = Gd, Dy, Ho and Er (±1.2 kcal/mol per atom)

Gd3Pd2: a 7.781 Å; c 3.958 Å; formation energy -81 kcal/mol. Dy3Pd2: a 7.699 Å; c 3.902 Å; formation energy -86 kcal/mol. Ho3Pd2: a 7.670 Å; c 3.886 Å; formation energy -88 kcal/mol. Er3Pd2: a 7.640 Å; c 3.878 Å; formation energy -89 kcal/mol.

Crystal structures (±5 kJ/mol per atom)

### PdSeS
Space group P2_12_12_1 (No. 19), 12 atoms in the conventional cell
Cell: a = 5.570 Å, b = 5.678 Å, c = 7.723 Å
Pd ×4 at 0.5173 0.9930 0.9999
Se ×4 at 0.3794 0.8865 0.4068
S ×4 at 0.5958 0.1154 0.5835
Volume 61.1 Å³ per formula unit, formation energy -92 kJ/mol

---
~~~
The article goes on here.

A global increase of several degrees in the year 2100, doubles the malaria epidemic potential in tropical regions and more than 100-fold in temperate climates. There is a risk of reintroducing malaria into non-malarial areas, including parts of Australia, the United States, and Southern Europe, by importing cases of malaria, since the former breeding sites of several Anopheles species still exist.

The developed countries would be less affected, having the economic advantage to enact control measures.

A recent U. N. treaty aimed at eliminating toxic chemicals allows an exception for some developing countries to continue using the pesticide DDT. Five African nations have lowered or abolished taxes on mosquito nets, which can reduce the risk of contracting the disease by as much as 63 percent. The Roll Back Malaria initiative, launched jointly by the World Bank, WHO, UNICEF, and the United Nations Development Programme, hopes to halve the burden of malaria by 2010 by promoting public-private partnerships. And the cost should such efforts prove insufficient? *


‘Foreign Policy’, July 01 2001

Harder, Ben

Issue: Nov 10, 2001

Deutsche Presse-Agentur

January 27, 2002

Kmietowicz, Zosia

British Medical Journal, April 29 2000

*Environmental Health Perspectives

Volume 103, Number 5, May 1995

By Margot B

Mailto:margotb@writing. com
